Athletes and Officials Accident Medical & Concussion Insurance
-- a table of results --
____________
**Vibrations (computed, gas phase, harmonic)**

CCO[C@H]1CCCC[C@@H]1/C=N/c1cncnn1, C12H18N4O:

Harmonic vibrations (cm^-1): 22, 29, 37, 53, 86, 95, 117, 154, 184, 212, 247, 252, 279, 315, 336, 394, 396, 412, 441, 479, 528, 550, 578, 581, 636, 737, 779, 801, 825, 851, 858, 880, 898, 911, 933, 943, 983, 984, 997, 1045, 1052, 1067, 1075, 1084, 1089, 1121, 1143, 1152, 1162, 1164, 1190, 1192, 1216, 1239, 1265, 1278, 1292, 1308, 1315, 1332, 1347, 1370, 1378, 1383, 1388, 1393, 1403, 1406, 1411, 1443, 1446, 1489, 1493, 1493, 1496, 1508, 1509, 1533, 1540, 1612, 1692, 2965, 2995, 3005, 3021, 3026, 3030, 3035, 3042, 3050, 3081, 3083, 3088, 3096, 3098, 3130, 3136, 3187, 3214
Zero-point energy: 186.7 kcal/mol
Entropy at 298.15 K (vibrations below 60 cm^-1 counted as 60): 539.7 J/(mol K)
Rotational constants (GHz): 0.707, 0.253, 0.193

CCO[C@H]1CCCC[C@@H]1/C=N\c1cncnn1, C12H18N4O:

Harmonic vibrations (cm^-1): 15, 55, 67, 94, 100, 107, 116, 156, 191, 216, 246, 249, 304, 326, 363, 389, 392, 400, 466, 476, 509, 579, 584, 604, 637, 758, 790, 799, 823, 832, 853, 867, 895, 911, 923, 940, 956, 987, 990, 1028, 1039, 1069, 1073, 1078, 1096, 1123, 1133, 1154, 1162, 1170, 1172, 1190, 1214, 1249, 1267, 1281, 1288, 1309, 1316, 1345, 1359, 1367, 1381, 1387, 1392, 1399, 1410, 1424, 1429, 1441, 1461, 1490, 1492, 1494, 1499, 1506, 1510, 1534, 1539, 1611, 1735, 2993, 3001, 3020, 3023, 3028, 3034, 3037, 3043, 3053, 3080, 3084, 3089, 3094, 3095, 3132, 3138, 3186, 3212
Zero-point energy: 187.2 kcal/mol
Entropy at 298.15 K (vibrations below 60 cm^-1 counted as 60): 527.1 J/(mol K)
Rotational constants (GHz): 0.660, 0.401, 0.337

CCO[C@H]1CCCC[C@H]1O, C8H16O2:

Harmonic vibrations (cm^-1): 37, 64, 122, 166, 199, 253, 275, 298, 357, 376, 415, 435, 458, 502, 600, 656, 800, 820, 824, 870, 892, 924, 934, 988, 1019, 1048, 1081, 1096, 1104, 1115, 1151, 1160, 1178, 1190, 1227, 1261, 1285, 1300, 1309, 1341, 1360, 1369, 1375, 1387, 1393, 1401, 1413, 1444, 1446, 1486, 1490, 1493, 1496, 1507, 1508, 1534, 2995, 3001, 3017, 3029, 3035, 3039, 3041, 3050, 3053, 3079, 3081, 3089, 3098, 3130, 3134, 3793
Zero-point energy: 148.5 kcal/mol
Entropy at 298.15 K (vibrations below 60 cm^-1 counted as 60): 419.5 J/(mol K)
Rotational constants (GHz): 1.798, 0.998, 0.788

CCO[C@H]1CCCC[C@H]1O[C@H]1OCC[C@H]2CCC[C@@H]21, C16H28O3:

Harmonic vibrations (cm^-1): 23, 28, 44, 50, 57, 75, 94, 122, 153, 158, 184, 214, 246, 255, 264, 302, 316, 339, 369, 394, 418, 442, 466, 492, 523, 547, 616, 633, 655, 668, 703, 763, 800, 822, 829, 837, 858, 873, 899, 902, 922, 928, 940, 955, 970, 978, 983, 1017, 1030, 1050, 1055, 1067, 1082, 1091, 1099, 1101, 1118, 1125, 1147, 1156, 1161, 1168, 1170, 1184, 1191, 1202, 1214, 1240, 1248, 1264, 1273, 1286, 1288, 1290, 1306, 1308, 1322, 1332, 1334, 1345, 1349, 1355, 1367, 1368, 1376, 1382, 1386, 1393, 1398, 1403, 1407, 1414, 1419, 1438, 1447, 1486, 1490, 1491, 1492, 1495, 1496, 1501, 1507, 1508, 1520, 1521, 1534, 2978, 2995, 3006, 3008, 3017, 3018, 3023, 3028, 3033, 3034, 3037, 3038, 3041, 3047, 3050, 3054, 3063, 3079, 3080, 3086, 3087, 3091, 3101, 3102, 3117, 3118, 3127, 3131
Zero-point energy: 268.6 kcal/mol
Entropy at 298.15 K (vibrations below 60 cm^-1 counted as 60): 587.7 J/(mol K)
Rotational constants (GHz): 0.608, 0.233, 0.194

CCO[C@H]1CCCC[C@H]1O[C@H]1OCC[C@@H]2CCC[C@@H]21, C16H28O3:
____________
(end of the data)
Athletes and Officials Accident Medical & Concussion Insurance (updated June 2023)
(This is not intended to be a complete description of coverage and exclusions)
Catastrophic Medical Coverage Form
Since the 1970-71 school year, the Michigan High School Athletic Association has provided participants at each member school and all registered officials with insurance that is intended to help pay excess accident medical bills to administer to injuries sustained in athletic activities under MHSAA jurisdiction. Here are the traditional features:
Coverage is provided for grades 6-12 for all students accidentally injured while students are engaged in interscholastic athletic activities under the jurisdiction of the Michigan High School Athletic Association; namely: baseball, basketball (boys and girls), bowling (boys and girls), cross country (boys and girls), football, golf (boys and girls), gymnastics (girls), competitive cheer (girls), ice hockey, lacrosse (boys and girls), soccer (boys and girls), softball (girls), alpine skiing (boys and girls), swimming and diving (boys and girls), tennis (boys and girls), track and field (boys and girls), volleyball (girls), and wrestling.
All eligible students who participate in interscholastic athletic activities at an MHSAA member school in sports which end with an MHSAA tournament are covered provided their school principal attests in writing and the MHSAA agrees that they were eligible under all MHSAA regulations at the time of the injury. Eligible student athletes are covered while traveling directly to and from a scheduled event as a representative of the school while traveling in transportation sponsored by the school, and while participating in season in an allowed activity under the direct supervision of a full-time school employee or coach designated by the school acting within the scope of his/her coaching duties in those sports for which the MHSAA provides a tournament series.
Student-athletes ineligible under MHSAA Regulations are not covered.
- Students who are ineligible under local school rules but would be eligible under MHSAA rules would be covered if they were allowed to practice with their school team.
- Students who are otherwise eligible but are suspended from contests under Regulation V, Section 3 (contest disqualifications) would be covered if they were to continue practicing with the school team.
Officials must be on the premises of the contest to be covered under the policy.
Sideline cheerleaders are covered while traveling directly to and from interscholastic athletic events as a representative of the school while traveling in transportation sponsored by the school, and while cheering at interscholastic athletic events under the direct supervision of a school employee designated by the school. To be covered by MHSAA-purchased insurance, the activity of sideline cheerleaders at interscholastic athletic events must not exceed the safety norms of MHSAA Girls Competitive Cheer (i.e., the height of mounts, flips, stunts, etc.).
MHSAA Accident Medical Insurance does NOT cover ANY out-of-season activities or any activities occurring beyond the travel limits of Regulation II, Section 6, Interpretation 193, even if those activities are not expressly prohibited by the MHSAA.
This coverage is provided at no cost to the eligible athletes of MHSAA member schools and to registered officials. The MHSAA is the policyholder and pays the premium for this layer of accident medical coverage. It will pay up to $1,000,000 in medical expenses after a deductible of $25,000 in paid medical expenses per claim has been met. The MHSAA arranged program will then pay medical expenses above the $25,000 deductible left unpaid by the parents' or official's insurance or any other sources such as school purchased insurance. A payment of a cash benefit payment of up to $50,000 will be made if a covered person is paralyzed or in a coma within 180 days after the accident. Payment will not be made until a physician certifies that, after a 16-month waiting
period, the injury is permanent and irreversible. This payment is in addition to those payments already covered for medical expenses and must result in disability. This payment is in addition to those payments already covered for medical expenses.
The first medical expense must be incurred within 90 days after the date of the accident. An accidental death or dismemberment benefit of $10,000 is paid if either event occurs within 365 days of the date.
The Claims Administrators' name, telephone number and email address is:
Mr. Bryan Cronen, FIRST AGENCY, INC., 5071 West H Avenue
Kalamazoo, MI 49009-8501
Phone: 269.381.6630 Fax: 269.381.3055
Catastrophic Medical Coverage Form
Concussion Care Insurance
Since the 2015-16 school year, the Michigan High School Athletic Association has provided athletic participants at each MHSAA member junior high/middle school and high school with insurance that is intended to pay accident medical expense benefits resulting from concussion. The suspected concussion must be sustained while the athlete is participating in an MHSAA in-season covered activity (in-season practice or competition). Policy limit is $25,000 for each accident.
Covered students, sports and situations follow to the catastrophic accident medical insurance (see above).
This program intends to assure that all eligible student-athletes in MHSAA member schools in grades 6 through 12, male and female, in all levels of all sports under the jurisdiction of the MHSAA, receive prompt and professional attention for head injury events even if the child is uninsured or under-insured. Accident medical deductibles and co-pays left unpaid by other policies are reimbursed under this program.
Concussion Care Insurance Form
<<<
# Conformers (computed, isolated molecules, atoms numbered as in the SMILES, hydrogens last, from a machine-learned potential, ±0.1 kcal/mol)

## FC(F)/C=C\[C@@H]1C[C@H]1F

conformer: shape, ΔE (kcal/mol)
- 1: F1-C2-C4-C5 107°; C4-C5-C6-C7 -43°, 0.00
- 2: F1-C2-C4-C5 138°; C4-C5-C6-C7 119°, 0.06
- 3: F1-C2-C4-C5 -17°; C4-C5-C6-C7 -145°, 0.40
- 4: F1-C2-C4-C5 126°; C4-C5-C6-C7 34°, 1.98

## NN(CSc1cc2c(c3c1OCS3)CCCN2)C1CCCCC1

- 1: H24-N1-N2-C3 158°; N1-N2-C3-S4 63°; N2-C3-S4-C5 91°; C3-S4-C5-C6 68°; N1-N2-C18-C19 58°; N2 on C18 equatorial, 0.00
- 2: H24-N1-N2-C3 73°; N1-N2-C3-S4 68°; N2-C3-S4-C5 -88°; C3-S4-C5-C6 124°; N1-N2-C18-C19 67°; N2 on C18 equatorial, 0.49
- 3: H24-N1-N2-C3 -91°; N1-N2-C3-S4 74°; N2-C3-S4-C5 -87°; C3-S4-C5-C6 -83°; N1-N2-C18-C19 66°; N2 on C18 equatorial, 0.58
- 4: H24-N1-N2-C3 -45°; N1-N2-C3-S4 61°; N2-C3-S4-C5 81°; C3-S4-C5-C6 48°; N1-N2-C18-C19 -38°; N2 on C18 equatorial, 1.21
- 5: H24-N1-N2-C3 -38°; N1-N2-C3-S4 -78°; N2-C3-S4-C5 154°; C3-S4-C5-C6 -130°; N1-N2-C18-C19 162°; N2 on C18 equatorial, 4.12

## O=C(CC1CC1)NCC(F)(F)F

- 1: O1-C2-C3-C4 162°; C2-C3-C4-C5 153°; O1-C2-N7-C8 5°; C2-N7-C8-C9 106°; N7-C8-C9-F10 178°, 0.00
- 2: O1-C2-C3-C4 82°; C2-C3-C4-C5 157°; O1-C2-N7-C8 -9°; C2-N7-C8-C9 -102°; N7-C8-C9-F10 -178°, 1.13
- 3: O1-C2-C3-C4 45°; C2-C3-C4-C5 158°; O1-C2-N7-C8 5°; C2-N7-C8-C9 108°; N7-C8-C9-F10 179°, 1.21
- 4: O1-C2-C3-C4 59°; C2-C3-C4-C5 157°; O1-C2-N7-C8 2°; C2-N7-C8-C9 110°; N7-C8-C9-F10 60°, 1.23

## C[C@@H](c1nnno1)[C@@H]1CC[C@@H]2CCCC[C@@H]2N1

- 1: C1-C2-C3-N4 -116°; C1-C2-C8-C9 -174°, 0.00
- 2: C1-C2-C3-N4 -1°; C1-C2-C8-C9 61°, 0.29
- 3: C1-C2-C3-N4 52°; C1-C2-C8-C9 -172°, 0.34
- 4: C1-C2-C3-N4 -167°; C1-C2-C8-C9 63°, 0.83
- 5: C1-C2-C3-N4 -151°; C1-C2-C8-C9 -70°, 1.89

## C[C@@H](c1nnno1)[C@@H]1CC[C@@H]2CCCC[C@H]2N1

- 1: C1-C2-C3-N4 -117°; C1-C2-C8-C9 -177°; C2 on C8 axial; C12 on C11 equatorial; C15 on C16 equatorial; C10 on C11 equatorial; N17 on C16 equatorial, 0.00
- 2: C1-C2-C3-N4 39°; C1-C2-C8-C9 -50°; C2 on C8 axial; C12 on C11 equatorial; C15 on C16 equatorial; C10 on C11 equatorial; N17 on C16 equatorial, 2.69
- 3: C1-C2-C3-N4 129°; C1-C2-C8-C9 60°, 3.49
- 4: C1-C2-C3-N4 52°; C1-C2-C8-C9 70°; C2 on C8 axial; C12 on C11 equatorial; C15 on C16 equatorial; C10 on C11 equatorial; N17 on C16 equatorial, 3.69
- 5: C1-C2-C3-N4 63°; C1-C2-C8-C9 177°, 4.20

## C[C@@H](c1nnno1)[C@@H]1CC[C@H]2CCCC[C@@H]2N1

- 1: C1-C2-C3-N4 103°; C1-C2-C8-C9 70°; C2 on C8 equatorial; C12 on C11 equatorial; C15 on C16 equatorial; C10 on C11 equatorial; N17 on C16 equatorial; hydrogen bond N17-H···N4 2.29 Å, 0.00
- 2: C1-C2-C3-N4 79°; C1-C2-C8-C9 70°; C2 on C8 equatorial; C12 on C11 equatorial; C15 on C16 equatorial; C10 on C11 equatorial; N17 on C16 equatorial; hydrogen bond N17-H···N4 2.25 Å, 0.16
- 3: C1-C2-C3-N4 62°; C1-C2-C8-C9 179°; C2 on C8 equatorial; C12 on C11 equatorial; C15 on C16 equatorial; C10 on C11 equatorial; N17 on C16 equatorial, 0.51
- 4: C1-C2-C3-N4 125°; C1-C2-C8-C9 -57°; C2 on C8 equatorial; C12 on C11 equatorial; C15 on C16 equatorial; C10 on C11 equatorial; N17 on C16 equatorial; hydrogen bond N17-H···N4 2.30 Å, 1.15
- 5: C1-C2-C3-N4 64°; C1-C2-C8-C9 -176°; C2 on C8 equatorial; C12 on C11 equatorial; C15 on C16 equatorial; C10 on C11 equatorial; N17 on C16 equatorial, 1.25
>>>
The Claims Administrator’s name, telephone and email address are:
Carol Grabenschroer - Claims Manager
Ph: 402-351-3807
Candice Little - Claims Manager
Ph: 402-351-3265
Special Risk Services
PO Box 31156 | Omaha, NE 68131
Claim Inquiries (800) 524-2324 | Email:
Mutual of Omaha | 3300 Mutual of Omaha Plaza | Omaha, NE 68175